<<<
# Relaxed crystal structures (calculated, ±0.05 eV/atom)

KC2N3
Space group P1 (No. 1), 24 atoms in the conventional cell
Cell: a = 4.418 Å, b = 6.013 Å, c = 17.674 Å, α = 90.07 °, β = 90.12 °, γ = 90.45 °
K ×1 at 0.6798 0.2448 0.8173; neighbours 7 N at 2.87–3.60 Å
K ×1 at 0.8205 0.2552 0.3172; neighbours 7 N at 2.87–3.60 Å
K ×1 at 0.3190 0.7546 0.1829; neighbours 7 N at 2.87–3.60 Å
K ×1 at 0.1791 0.7448 0.6831; neighbours 7 N at 2.87–3.60 Å
C ×1 at 0.2070 0.5073 0.9083; neighbours 1 N at 1.18 Å
C ×1 at 0.2949 0.9933 0.4081; neighbours 1 N at 1.18 Å
C ×1 at 0.7923 0.4920 0.0917; neighbours 1 N at 1.18 Å
C ×1 at 0.7040 0.0069 0.5918; neighbours 1 N at 1.18 Å
C ×1 at 0.3584 0.2840 0.6613; neighbours 2 N at 1.22–1.42 Å
C ×1 at 0.1391 0.2150 0.1611; neighbours 2 N at 1.22–1.42 Å
C ×1 at 0.6410 0.7156 0.3390; neighbours 2 N at 1.22–1.42 Å
C ×1 at 0.8596 0.7846 0.8392; neighbours 2 N at 1.22–1.42 Å
N ×1 at 0.4637 0.9557 0.0261; neighbours 1 N at 1.10 Å, 1 K at 3.09 Å
N ×1 at 0.0414 0.5463 0.5255; neighbours 1 N at 1.10 Å, 1 K at 3.09 Å
N ×1 at 0.5274 0.0415 0.9737; neighbours 1 N at 1.10 Å, 1 K at 3.10 Å
N ×1 at 0.9764 0.4598 0.4732; neighbours 1 N at 1.10 Å, 1 K at 3.09 Å
N ×1 at 0.0233 0.6173 0.8783; neighbours 2 C at 1.18–1.42 Å, 2 K at 2.90–3.60 Å
N ×1 at 0.4780 0.8831 0.3780; neighbours 2 C at 1.18–1.42 Å, 2 K at 2.90–3.60 Å
N ×1 at 0.9757 0.3820 0.1219; neighbours 2 C at 1.18–1.42 Å, 2 K at 2.90–3.60 Å
N ×1 at 0.5211 0.1169 0.6220; neighbours 2 C at 1.18–1.42 Å, 2 K at 2.90–3.60 Å
N ×1 at 0.1759 0.2564 0.7126; neighbours 1 C at 1.22 Å, 4 K at 2.87–3.12 Å
N ×1 at 0.3223 0.2428 0.2124; neighbours 1 C at 1.22 Å, 4 K at 2.87–3.12 Å
N ×1 at 0.8230 0.7427 0.2876; neighbours 1 C at 1.22 Å, 4 K at 2.87–3.13 Å
N ×1 at 0.6771 0.7571 0.7877; neighbours 1 C at 1.22 Å, 4 K at 2.87–3.13 Å
Volume 117.4 Å³ per formula unit, formation energy 0.463 eV/atom

NaCuH28CN4S6O14
Space group Pc (No. 7), 110 atoms in the conventional cell
Cell: a = 6.639 Å, b = 15.370 Å, c = 12.281 Å, β = 119.31 °
Na ×2 at 0.7962 0.3788 0.0458; neighbours 6 O at 2.31–2.52 Å
Cu ×2 at 0.4980 0.1952 0.4975; neighbours 3 S at 2.20–2.22 Å
H ×2 at 0.4028 0.4110 0.8007; neighbours 1 N at 1.03 Å
H ×2 at 0.3745 0.4546 0.9183; neighbours 1 N at 1.03 Å
H ×2 at 0.1439 0.4114 0.7927; neighbours 1 N at 1.03 Å
H ×2 at 0.2636 0.5045 0.7788; neighbours 1 N at 1.03 Å
H ×2 at 0.9615 0.2301 0.2965; neighbours 1 N at 1.03 Å
H ×2 at 0.7097 0.2312 0.2966; neighbours 1 N at 1.03 Å
H ×2 at 0.9586 0.2388 0.4326; neighbours 1 N at 1.03 Å
H ×2 at 0.8823 0.1439 0.3520; neighbours 1 N at 1.04 Å
H ×2 at 0.1321 0.0985 0.0298; neighbours 1 N at 1.03 Å
H ×2 at 0.0164 0.1858 0.0627; neighbours 1 N at 1.02 Å
H ×2 at 0.8943 0.1464 0.9166; neighbours 1 N at 1.02 Å
H ×2 at 0.8816 0.0898 0.0292; neighbours 1 N at 1.03 Å
H ×2 at 0.1279 0.1592 0.6410; neighbours 1 N at 1.03 Å
H ×2 at 0.9889 0.0666 0.6382; neighbours 1 N at 1.02 Å
H ×2 at 0.2332 0.0614 0.6297; neighbours 1 N at 1.03 Å
H ×2 at 0.2439 0.0919 0.7632; neighbours 1 N at 1.03 Å
H ×2 at 0.7052 0.5672 0.9621; neighbours 1 O at 0.97 Å
H ×2 at 0.0307 0.4748 0.9223; neighbours 1 C at 1.08 Å
H ×2 at 0.0846 0.5788 0.9934; neighbours 1 C at 1.09 Å
H ×2 at 0.8726 0.5662 0.8335; neighbours 1 C at 1.09 Å
H ×2 at 0.4332 0.4406 0.1239; neighbours 1 O at 0.97 Å
H ×2 at 0.5623 0.5233 0.1236; neighbours 1 O at 0.97 Å
H ×2 at 0.4747 0.2261 0.9559; neighbours 1 O at 0.97 Å
H ×2 at 0.4300 0.2825 0.0433; neighbours 1 O at 0.97 Å
>>>

Starting at the line with "0.4747 0.2261", write out the rest of the lines before this.

H ×2 at 0.4747 0.2261 0.9559; neighbours 1 O at 0.97 Å
H ×2 at 0.4300 0.2825 0.0433; neighbours 1 O at 0.97 Å